Caledon Oxbridge General Q&A for 2021-06-20

14:54 lovejoy2199 Before we get started, Carl: Does Caledon have its own exhibit at SL18B, like last year, or is yours the only one there?
14:54 badgerofzen Hullo.
14:55 Carl Metropolitan Oxbridge has an exhibit. I don't think Caledon has one.
14:55 lovejoy2199 Okay.
14:55 Carl Metropolitan I'm not sure. Did anyone here hear about one? See an announcement?
14:55 lovejoy2199 39 regions. I am just getting started.
14:56 lovejoy2199 Wondering. Because I haven't run across it yet.
14:56 Andrea Jones (andreajonesms) hi Chych.
14:57 Strandwind Hello folks.
14:57 Carl Metropolitan I was not aware there was a Caledon exhibit last year.
14:57 Cychwynn Good evening all.
14:57 lovejoy2199 I remember taking you to it.
14:57 Soup Jonson Hello all.
14:58 Carl Metropolitan Oh. I am sorry I don't remember.
14:58 lovejoy2199 Remember? The Airship.
14:58 Carl Metropolitan I'm asking in ISC.
14:59 Carl Metropolitan I don't. But I just got up after a nap, so I'm a bit out of it.
15:00 lovejoy2199 *smile*
15:00 Andrea Jones (andreajonesms) Hi Larky
15:00 DJ Under is online.
15:00 Andrea Jones (andreajonesms) Tom, Strandwind
15:01 Carl Metropolitan No one there knows either.
15:01 TomSTomson waves.
15:01 lovejoy2199 Okay.
15:01 Carl Metropolitan It is 3 PM, SL Time, and it is time to start.
15:01 Carl Metropolitan Welcome to this Sunday's Oxbridge General Q&A. Andrea and I are here to answer any of your questions about Second Life, Caledon, Oxbridge, Steampunk, Linden Lab, Virtual Worlds, and anything vaguely related to any of the above. I'm also good at trivia questions.
15:02 Carl Metropolitan If we don't know the answer, we can Google it. In other words, we know where to look, or at least can probably put you in touch with someone who does know the answer.
15:02 Carl Metropolitan Before we start with the questions, Andrea do you have any announcements?
15:02 Andrea Jones (andreajonesms) Hi Agatha.
15:02 Andrea Jones (andreajonesms) We will be having our bi weekly fundraiser today at 4 PM The theme is Halloween in June. So grab your favorite outfit or avatar and join us for 2 hours of music and dancing. Your hearse to the event. Caledon Oxbridge Village (126,205,3905) There is a display you can visit on the second level.
15:02 Andrea Jones (andreajonesms) About it.
15:02 Soup Jonson Look at me I am in costume!
15:02 Cychwynn Halloween dance!! would not miss it for the world!!
15:03 Andrea Jones (andreajonesms) There you are soup. Did not see you.
15:03 Andrea Jones (andreajonesms) Back to you Carl.
15:04 Andrea Jones (andreajonesms) wb Agatha.
15:04 Carl Metropolitan I just learned from ISC chat that there is another Caledon-related exhibit at SL18B. Lady Aeval-Leigh did one for her two sims.
15:04 Carl Metropolitan If anyone wants a notecard on it, just ask.
15:05 lovejoy2199 Please.
15:05 Cychwynn Yes I would like it also
15:05 Gronk Seriman Me too, Please.
15:05 lovejoy2199 Thank you.
15:06 Carl Metropolitan Anyone else?
15:06 Andrea Jones (andreajonesms) Please Carl.
15:07 Andrea Jones (andreajonesms) Thank you.
15:07 Sandy Burgess Easiest would be to put it in the group... then you don't have to give it out to each of us...
15:07 Sandy Burgess grins
15:07 Gronk Seriman Thank you!
15:07 Larky (larkylouz) I can post it if you like, Carl.
15:07 Carl Metropolitan That's not a bad idea.
15:08 Carl Metropolitan Okay. Now on to questions. Or other questions.
15:09 TomSTomson raises hand.
15:09 Carl Metropolitan I hope everyone got all the Oxbridge and classes and teachers questions they wanted answered at last week's Q&A with the Deans. I tried to ask Wordsmith all I could think of.
15:09 Carl Metropolitan Tom?
15:10 TomSTomson I'm planning on making a short film, but I can't find whether filming is permitted in Caledon. Is it?
15:10 Soup Jonson Thuds
15:12 Carl Metropolitan Photography and Machinima are permitted under these limits:
15:12 Carl Metropolitan For Caledon, you would need to check the Covenant, which is available in on the Oxbridge sim. Go to "Region Details" then "Covenant" in that window.
15:12 Carl Metropolitan There may be specific rules
15:13 TomSTomson I read through the Oxbridge Covenant, and couldn't find anything that addresses machinima.
15:14 Elfbiter Skysmith (elfbiter) There has been machinima filmed in Caledon by residents.
15:14 TomSTomson Is that different than the covenant in the Land pop up?
15:14 Carl Metropolitan Then it is permitted under the rules of the policy I posed the link to. You still have to get permission to film specific avatars "For machinima, you must have the consent of all Residents whose avatars or Second Life names are featured or recognizable in the machinima. This includes avatars who are featured in a shot, avatars whose names are legible, and avatars whose appearance is sufficiently distinctive that they are recognizable by members of the Second Life community. Consent is not required if an avatar is not recognizable and is merely part of a crowd scene or shown in a fleeting background. Consent is not required for any snapshots."
15:15 TomSTomson I will, of course, have the consent of my actors, but what about the location?
15:15 Carl Metropolitan I'd read the entire wiki page.
15:16 Gronk Seriman Wow. The Lawyers got to this topic looooong before we did.
15:17 TomSTomson The relevant portion of that wiki seems to be this "If it does not or doesn't address machinima, then you need special permission from the land owner to capture machinima."
15:17 Carl Metropolitan Yes. Much rear end covering in that policy
15:17 Elfbiter Skysmith (elfbiter) Permission of the landholder. That is Desmond Shang for Caledon. No. I'm wrong!
15:17 Elfbiter Skysmith (elfbiter) Or regents
15:18 TomSTomson So, I need Desmond Shang's permission? or the regents? Who are they?
15:18 Carl Metropolitan The policy defines "Land Owner" as: (h) "Land owner" means the Resident who is identified as the land owner in the "General" tab under "About Land." This is not the estate owner identified in the "Covenant" tab under "About Land."
15:18 Agatha Macbeth goes cross eyed.
15:18 Carl Metropolitan This got a lot more complicated since the last time I looked at it.
15:18 Carl Metropolitan Yeah.
15:19 Andrea Jones (andreajonesms) best to ask Desmond.
15:19 TomSTomson Ok. Now, the sim is Caledon II, and it seems to be cut up into a lot of parcels.
15:19 Carl Metropolitan If you are filming on Commonwealth land (i.e., land not held by any renter), it sounds like you would need to.
15:20 Agatha Macbeth wonders if Caledon needs a DA
15:20 Carl Metropolitan The LL policy indicates you need to get permission from the various landowners. I'm sorry if that is overly complicated.
15:21 TomSTomson If things are in the shot that are not on the parcel, I would need to talk to the owner of that other parcel?
15:21 Elfbiter Skysmith (elfbiter) It seems that resident has priority over the landlord in those cases.
15:21 Frigid Cryotank I'm getting a headache from this. What a maze.
15:22 TomSTomson I don't care how complicated it is, I'm just looking for a path forward.
15:22 Carl Metropolitan Tom. Please read the web page with the policy I linked. All I can give you is my impression based on a quick scan.
15:22 Carl Metropolitan
15:23 TomSTomson May I ask that you movers and shakers try to get the Oxbridge Covenant clarified?
15:23 Strandwind Keeps fingers crossed for Tom.
15:24 Carl Metropolitan You would have to ask Desmond Shang
15:24 Carl Metropolitan He is the owner of the Caledon estate. All of it.
15:24 Carl Metropolitan There is no other mover or shaker that can change the Covenant here.
15:24 TomSTomson I was hoping someone who actually knew Desmond Shang would help present the case.
15:25 Gronk Seriman Or, as the Head Renter in Oxbridge, probably the Chancellor.
15:25 TomSTomson I'm not filming in Oxbridge.
Pasted in at this point: simulation data
~~~
## Conformers, calculated (gas phase, atoms numbered as in the SMILES, hydrogens last, machine-learned potential, ±0.004 eV)

### COC(=O)C1CCCCC1

{"conformer": "1", "shape": "C1-O2-C3-O4 -1°; O2-C3-C5-C6 158°; C3 on C5 equatorial", "energy_above_the_lowest_ev": 0.000}
{"conformer": "2", "shape": "C1-O2-C3-O4 0°; O2-C3-C5-C6 -173°; C3 on C5 axial", "energy_above_the_lowest_ev": 0.027}
{"conformer": "3", "shape": "C1-O2-C3-O4 0°; O2-C3-C5-C6 62°; C3 on C5 equatorial", "energy_above_the_lowest_ev": 0.028}
{"conformer": "4", "shape": "C1-O2-C3-O4 -1°; O2-C3-C5-C6 164°", "energy_above_the_lowest_ev": 0.250}

### CO[C@@H]1CC[C@@H](C(=O)O)CC1

{"conformer": "1", "shape": "C1-O2-C3-C4 -75°; C5-C6-C7-O8 14°; C6-C7-O9-H21 -178°; O2 on C3 equatorial; C7 on C6 equatorial", "energy_above_the_lowest_ev": 0.000}
{"conformer": "2", "shape": "C1-O2-C3-C4 -163°; C5-C6-C7-O8 -118°; C6-C7-O9-H21 -180°; O2 on C3 equatorial; C7 on C6 equatorial", "energy_above_the_lowest_ev": 0.029}
{"conformer": "3", "shape": "C1-O2-C3-C4 67°; C5-C6-C7-O8 110°; C6-C7-O9-H21 178°; O2 on C3 equatorial; C7 on C6 equatorial", "energy_above_the_lowest_ev": 0.096}
{"conformer": "4", "shape": "C1-O2-C3-C4 -172°; C5-C6-C7-O8 9°; C6-C7-O9-H21 -178°", "energy_above_the_lowest_ev": 0.214}
{"conformer": "5", "shape": "C1-O2-C3-C4 -164°; C5-C6-C7-O8 103°; C6-C7-O9-H21 -3°; O2 on C3 equatorial; C7 on C6 equatorial", "energy_above_the_lowest_ev": 0.214}

### CO[C@@H]1CC[C@H](C(C)(C)C)CC1

{"conformer": "1", "shape": "C1-O2-C3-C4 -74°; C5-C6-C7-C8 -172°; O2 on C3 equatorial; C7 on C6 axial", "energy_above_the_lowest_ev": 0.000}
{"conformer": "2", "shape": "C1-O2-C3-C4 -160°; C5-C6-C7-C8 -54°", "energy_above_the_lowest_ev": 0.010}
{"conformer": "3", "shape": "C1-O2-C3-C4 -68°; C5-C6-C7-C8 -175°", "energy_above_the_lowest_ev": 0.019}
{"conformer": "4", "shape": "C1-O2-C3-C4 -76°; C5-C6-C7-C8 -72°", "energy_above_the_lowest_ev": 0.022}
{"conformer": "5", "shape": "C1-O2-C3-C4 62°; C5-C6-C7-C8 -50°; O2 on C3 equatorial; C7 on C6 axial", "energy_above_the_lowest_ev": 0.087}

### CO[C@@H]1CC[C@@H](C(C)(C)C)CC1

{"conformer": "1", "shape": "C1-O2-C3-C4 -75°; C5-C6-C7-C8 63°; O2 on C3 equatorial; C7 on C6 equatorial", "energy_above_the_lowest_ev": 0.000}
{"conformer": "2", "shape": "C1-O2-C3-C4 58°; C5-C6-C7-C8 62°; O2 on C3 equatorial; C7 on C6 equatorial", "energy_above_the_lowest_ev": 0.090}
{"conformer": "3", "shape": "C1-O2-C3-C4 -67°; C5-C6-C7-C8 71°", "energy_above_the_lowest_ev": 0.199}
{"conformer": "4", "shape": "C1-O2-C3-C4 -80°; C5-C6-C7-C8 175°", "energy_above_the_lowest_ev": 0.215}
{"conformer": "5", "shape": "C1-O2-C3-C4 -78°; C5-C6-C7-C8 177°", "energy_above_the_lowest_ev": 0.217}

* * *

Calculated acidities (isolated molecules, 298.15 K, machine-learned potential, ±0.5 kcal/mol)

OCc1cccc(C=NO)c1:

ion formed	atom	deprotonation enthalpy (kcal/mol)
[O-]N=Cc1cccc(CO)c1	O	350.6
[O-]Cc1cccc(C=NO)c1	O	365.4

O=C(CS)OCC(F)(F)F:

ion formed	atom	deprotonation enthalpy (kcal/mol)
O=C(C[S-])OCC(F)(F)F	S	339.3
O=C([CH-]S)OCC(F)(F)F	C	349.4
~~~
15:25 Gronk Seriman Ah. My bad.
15:25 Larky (larkylouz) I'd lean towards asking Desmond rather than Wordsmith.
15:26 Carl Metropolitan Just send him an email with your question.
15:26 Carl Metropolitan Explain the background and what the policy says.
15:27 Carl Metropolitan And what the covenant does or does not say.
15:27 Gronk Seriman Desmond is quite friendly and approachable, from all I've heard over the years.
15:27 Carl Metropolitan Yes. He is.
15:27 TomSTomson All right, Thank you.
15:27 Sandy Burgess He is.
15:28 Carl Metropolitan I wish I could have given you a less legalistic answer.
15:28 Carl Metropolitan Next questions?
15:28 TomSTomson I wish you could have given me a definitive one.
15:30 Gronk Seriman It honestly sounds like one of those situations where it's easier to beg forgiveness than ask permission. But it's not my tush on the line.
15:31 Carl Metropolitan Lets move on to more questions.
15:31 TomSTomson shakes my head. "Take down notices are very real, Gronk"
15:32 Gronk Seriman I know.
15:33 Carl Metropolitan Does anyone have other questions?
15:34 Strandwind Today I have no questions, thank you.
15:34 Carl Metropolitan If no one has any other questions, I guess we will close early today.
15:35 Cychwynn Thank you for your time and answers Carl.
15:35 Soup Jonson Dance time!
15:35 Gronk Seriman Why do hot dogs and bun packages never come in the same quantity?
15:35 Carl Metropolitan Thank you all for coming.
15:35 Strandwind Thank to you all, have a good time and take care!
15:35 Andrea Jones (andreajonesms) Don't forget the dance. donations are welcome for the university, but not required
15:35 Oxbridge Donation Coin R1 (Alternate Lecture Hall) badgerofzen gave a generous donation to help support classes and tutorials at Caledon Oxbridge Gateway.
15:35 Carl Metropolitan Have a good week.
15:35 Andrea Jones (andreajonesms) ty Badger.
15:35 Cychwynn Night all.
15:35 badgerofzen :)
15:35 Gronk Seriman Thank you Carl, Andrea!
15:36 Carl Metropolitan I'm going to go do the transcript.
15:36 Andrea Jones (andreajonesms) Night Cych.
15:36 Agatha Macbeth Thanks
15:36 Andrea Jones (andreajonesms) We will be having our bi weekly fundraiser today at 4 PM The theme is Halloween in June. So grab your favorite outfit or avatar and join us for 2 hours of music and dancing. Your hearse to the event. Caledon Oxbridge Village (126,205,3905) There is a display you can visit on the second level.